== Material ==
'''
# Crystal structures (calculated, ±0.03 eV/atom)

Mg6LaHfO8
Space group Pm (No. 6), 16 atoms in the conventional cell
Cell: a = 4.172 Å, b = 4.172 Å, c = 11.629 Å, β = 90.14 °
La ×1 at 0.9976 0.5000 0.9889; neighbours 4 O at 2.43 Å
Hf ×1 at 0.0007 0.5000 0.4792; neighbours 6 O at 2.03–2.11 Å
Mg ×1 at 0.4981 0.0000 0.1016; neighbours 5 O at 2.09 Å
Mg ×1 at 0.5007 0.0000 0.4761; neighbours 6 O at 2.01–2.26 Å
Mg ×1 at 0.4993 0.5000 0.2709; neighbours 6 O at 2.03–2.22 Å
Mg ×1 at 0.5020 0.5000 0.7063; neighbours 4 O at 2.17–2.19 Å
Mg ×1 at 0.9993 0.0000 0.2709; neighbours 6 O at 2.03–2.22 Å
Mg ×1 at 0.0024 0.0000 0.7063; neighbours 4 O at 2.17–2.19 Å
O ×1 at 0.9995 0.5000 0.2978; neighbours 1 Hf at 2.11 Å, 4 Mg at 2.11 Å
O ×1 at 0.0019 0.5000 0.6534; neighbours 1 Hf at 2.03 Å, 4 Mg at 2.17 Å
O ×1 at 0.4993 0.0000 0.2822; neighbours 6 Mg at 2.09–2.26 Å
O ×1 at 0.5018 0.0000 0.6488; neighbours 5 Mg at 2.01–2.19 Å
O ×1 at 0.4982 0.5000 0.0967; neighbours 3 Mg at 2.03–2.09 Å, 2 La at 2.43 Å
O ×1 at 0.5006 0.5000 0.4622; neighbours 3 Mg at 2.09–2.22 Å, 2 Hf at 2.10 Å
O ×1 at 0.9981 0.0000 0.0967; neighbours 3 Mg at 2.03–2.09 Å, 2 La at 2.43 Å
O ×1 at 0.0006 0.0000 0.4621; neighbours 3 Mg at 2.09–2.22 Å, 2 Hf at 2.10 Å
Volume 202.4 Å³ per formula unit, formation energy -2.865 eV/atom

Fe4O7F
Space group Cm (No. 8), 24 atoms in the conventional cell
Cell: a = 8.695 Å, b = 6.383 Å, c = 5.706 Å, β = 130.74 °
Fe ×2 at 0.2727 0.0000 0.2714; neighbours 5 O at 1.87–1.94 Å, 1 F at 2.15 Å
Fe ×2 at 0.7406 0.5000 0.7451; neighbours 6 O at 1.86–2.05 Å
Fe ×2 at 0.2414 0.5000 0.9973; neighbours 5 O at 1.92–1.97 Å, 1 F at 2.02 Å
Fe ×2 at 0.7406 0.0000 0.4781; neighbours 5 O at 1.79–2.00 Å, 1 F at 1.99 Å
O ×2 at 0.5518 0.0000 0.0645; neighbours 3 Fe at 1.79–2.05 Å
O ×2 at 0.5676 0.0000 0.5538; neighbours 3 Fe at 1.82–1.94 Å
O ×4 at 0.2488 0.1907 0.0004; neighbours 3 Fe at 1.86–1.97 Å
O ×4 at 0.7531 0.6865 0.5040; neighbours 3 Fe at 1.87–2.00 Å
O ×2 at 0.9354 0.0000 0.4441; neighbours 3 Fe at 1.83–2.01 Å
F ×2 at 0.9462 0.0000 0.9369; neighbours 3 Fe at 1.99–2.15 Å
Volume 120.0 Å³ per formula unit, formation energy -1.448 eV/atom

AgO2F
Space group C222_1 (No. 20), 16 atoms in the conventional cell
Cell: a = 6.374 Å, b = 6.834 Å, c = 4.849 Å
Ag ×4 at 0.5000 0.7854 0.7500; neighbours 4 O at 2.08–2.71 Å, 2 F at 2.11 Å
O ×8 at 0.8687 0.0906 0.4692; neighbours 1 O at 1.27 Å, 2 Ag at 2.08–2.71 Å
F ×4 at 0.6413 0.0000 0.0000; neighbours 2 Ag at 2.11 Å
Volume 52.8 Å³ per formula unit, formation energy -0.315 eV/atom

K2BeF4
Space group Pnma (No. 62), 28 atoms in the conventional cell
Cell: a = 7.234 Å, b = 5.590 Å, c = 9.760 Å
K ×4 at 0.9862 0.7500 0.3087; neighbours 9 F at 2.62–2.98 Å
K ×4 at 0.1574 0.7500 0.9085; neighbours 11 F at 2.64–3.31 Å
Be ×4 at 0.2337 0.7500 0.5799; neighbours 4 F at 1.54–1.55 Å
F ×8 at 0.3101 0.9749 0.6519; neighbours 1 Be at 1.54 Å, 5 K at 2.62–3.01 Å
F ×4 at 0.5215 0.7500 0.9152; neighbours 1 Be at 1.54 Å, 5 K at 2.64–3.31 Å
F ×4 at 0.8085 0.7500 0.0691; neighbours 1 Be at 1.55 Å, 5 K at 2.62–2.97 Å
Volume 98.7 Å³ per formula unit, formation energy -3.360 eV/atom


Crystal structures (calculated, machine-learned potential, ±0.03 eV per atom)

### Cs3IrBr6O
Space group P2_1/c (No. 14), 44 atoms in the conventional cell
Cell: a = 7.331 Å, b = 12.736 Å, c = 17.243 Å, β = 115.12 °
Cs ×4 at 0.7847 0.3793 0.0340
Cs ×4 at 0.8886 0.0658 0.1390
Cs ×4 at 0.5124 0.1604 0.7609
Ir ×4 at 0.1465 0.2241 0.3952
Br ×4 at 0.8569 0.0979 0.3423
'''

== Request ==
Starting at the line with "Volume 120.0", write out the rest of the lines above.

== Reply ==
Volume 120.0 Å³ per formula unit, formation energy -1.448 eV/atom

AgO2F
Space group C222_1 (No. 20), 16 atoms in the conventional cell
Cell: a = 6.374 Å, b = 6.834 Å, c = 4.849 Å
Ag ×4 at 0.5000 0.7854 0.7500; neighbours 4 O at 2.08–2.71 Å, 2 F at 2.11 Å
O ×8 at 0.8687 0.0906 0.4692; neighbours 1 O at 1.27 Å, 2 Ag at 2.08–2.71 Å
F ×4 at 0.6413 0.0000 0.0000; neighbours 2 Ag at 2.11 Å
Volume 52.8 Å³ per formula unit, formation energy -0.315 eV/atom

K2BeF4
Space group Pnma (No. 62), 28 atoms in the conventional cell
Cell: a = 7.234 Å, b = 5.590 Å, c = 9.760 Å
K ×4 at 0.9862 0.7500 0.3087; neighbours 9 F at 2.62–2.98 Å
K ×4 at 0.1574 0.7500 0.9085; neighbours 11 F at 2.64–3.31 Å
Be ×4 at 0.2337 0.7500 0.5799; neighbours 4 F at 1.54–1.55 Å
F ×8 at 0.3101 0.9749 0.6519; neighbours 1 Be at 1.54 Å, 5 K at 2.62–3.01 Å
F ×4 at 0.5215 0.7500 0.9152; neighbours 1 Be at 1.54 Å, 5 K at 2.64–3.31 Å
F ×4 at 0.8085 0.7500 0.0691; neighbours 1 Be at 1.55 Å, 5 K at 2.62–2.97 Å
Volume 98.7 Å³ per formula unit, formation energy -3.360 eV/atom


Crystal structures (calculated, machine-learned potential, ±0.03 eV per atom)

### Cs3IrBr6O
Space group P2_1/c (No. 14), 44 atoms in the conventional cell
Cell: a = 7.331 Å, b = 12.736 Å, c = 17.243 Å, β = 115.12 °
Cs ×4 at 0.7847 0.3793 0.0340
Cs ×4 at 0.8886 0.0658 0.1390
Cs ×4 at 0.5124 0.1604 0.7609
Ir ×4 at 0.1465 0.2241 0.3952
Br ×4 at 0.8569 0.0979 0.3423